[Request]
Starting at the line with "0.2498; neighbours", write out the rest of the lines further down.

[Material]
<<<
Relaxed crystal structures (computed, from a machine-learned potential, ±0.03 eV per atom)

BaSrSmMnO6
Space group P-1 (No. 2), 20 atoms in the conventional cell
Cell: a = 5.770 Å, b = 5.781 Å, c = 8.138 Å, α = 89.95 °, β = 89.91 °, γ = 89.76 °
Ba ×2 at 0.9983 0.9985 0.2498; neighbours 12 O at 2.77–3.10 Å
Sr ×2 at 0.4959 0.4980 0.2504; neighbours 12 O at 2.69–3.10 Å
Sm ×1 at 0.0000 0.5000 0.0000; neighbours 6 O at 2.19 Å
Sm ×1 at 0.5000 0.0000 0.5000; neighbours 6 O at 2.20 Å
Mn ×1 at 0.5000 0.0000 0.0000; neighbours 6 O at 1.90 Å
Mn ×1 at 0.0000 0.5000 0.5000; neighbours 6 O at 1.89 Å
O ×2 at 0.7315 0.2321 0.9938; neighbours 1 Mn at 1.90 Å, 1 Sm at 2.20 Å, 2 Sr at 2.84–2.92 Å, 2 Ba at 2.85–2.92 Å
O ×2 at 0.2421 0.2788 0.5238; neighbours 1 Mn at 1.90 Å, 1 Sm at 2.20 Å, 2 Sr at 2.71–2.95 Å, 2 Ba at 2.81–3.10 Å
O ×2 at 0.2750 0.2382 0.9757; neighbours 1 Mn at 1.90 Å, 1 Sm at 2.20 Å, 2 Sr at 2.73–2.98 Å, 2 Ba at 2.79–3.07 Å
O ×2 at 0.7708 0.2656 0.5035; neighbours 1 Mn at 1.90 Å, 1 Sm at 2.20 Å, 2 Ba at 2.85–2.89 Å, 2 Sr at 2.87–2.92 Å
O ×2 at 0.0245 0.4766 0.2685; neighbours 1 Mn at 1.89 Å, 1 Sm at 2.19 Å, 2 Sr at 2.73–3.06 Å, 2 Ba at 2.77–3.02 Å
O ×2 at 0.4841 0.0343 0.2314; neighbours 1 Mn at 1.90 Å, 1 Sm at 2.20 Å, 2 Sr at 2.69–3.10 Å, 2 Ba at 2.81–2.98 Å
Volume 135.7 Å³ per formula unit, formation energy −27.73 eV per formula unit

C16TeN2I4
Space group P1 (No. 1), 23 atoms in the conventional cell
Cell: a = 8.167 Å, b = 8.511 Å, c = 8.517 Å, α = 70.09 °, β = 67.49 °, γ = 65.47 °
Te ×1 at 0.9030 0.1846 0.7957; neighbours 1 C at 1.95 Å
C ×1 at 0.2256 0.1005 0.3145; neighbours 1 C at 1.21 Å, 1 N at 1.43 Å
C ×1 at 0.2846 0.3633 0.2470; neighbours 1 C at 1.24 Å, 1 N at 1.44 Å
C ×1 at 0.9735 0.7060 0.7991; neighbours 1 C at 1.21 Å, 1 N at 1.42 Å
C ×1 at 0.6704 0.7918 0.9602; neighbours 1 C at 1.20 Å, 1 N at 1.43 Å
C ×1 at 0.7591 0.8775 0.6437; neighbours 1 C at 1.21 Å, 1 N at 1.43 Å
C ×1 at 0.7342 0.5969 0.7938; neighbours 1 C at 1.27 Å, 1 N at 1.51 Å
C ×1 at 0.9819 0.3803 0.2745; neighbours 1 C at 1.21 Å, 1 N at 1.43 Å
C ×1 at 0.2306 0.2768 0.0412; neighbours 1 C at 1.21 Å, 1 N at 1.43 Å
C ×1 at 0.3143 0.9467 0.3605; neighbours 1 C at 1.21 Å, 1 I at 2.21 Å
C ×1 at 0.3798 0.4084 0.2958; neighbours 1 C at 1.24 Å
C ×1 at 0.1136 0.7116 0.8120; neighbours 1 C at 1.21 Å, 1 I at 2.05 Å
C ×1 at 0.6117 0.7706 0.1163; neighbours 1 C at 1.20 Å, 1 I at 2.01 Å
C ×1 at 0.7902 0.9391 0.4882; neighbours 1 C at 1.21 Å, 1 I at 2.03 Å
C ×1 at 0.8278 0.4335 0.7976; neighbours 1 C at 1.27 Å, 1 Te at 1.95 Å
C ×1 at 0.8231 0.4829 0.3073; neighbours 1 C at 1.21 Å, 1 I at 2.23 Å
C ×1 at 0.2967 0.2715 0.8887; neighbours 1 C at 1.21 Å, 1 I at 2.06 Å
I ×1 at 0.5500 0.6958 0.3771; neighbours 3 C at 2.01–2.23 Å
I ×1 at 0.3627 0.3175 0.6218; neighbours 1 C at 2.06 Å
I ×1 at 0.3757 0.6756 0.8186; neighbours 1 C at 2.05 Å
I ×1 at 0.8276 0.0427 0.2287; neighbours 1 C at 2.03 Å
N ×1 at 0.1772 0.2810 0.2205; neighbours 4 C at 1.43–1.44 Å
N ×1 at 0.7869 0.7456 0.7972; neighbours 4 C at 1.42–1.51 Å
Volume 485.8 Å³ per formula unit, formation energy 38.35 eV per formula unit

ZnAl2Se4
Space group I-4 (No. 82), 14 atoms in the conventional cell
Cell: a = 5.517 Å, c = 10.800 Å
Al ×2 at 0.0000 0.0000 0.5000; neighbours 4 Se at 2.39 Å
Al ×2 at 0.0000 0.5000 0.2500; neighbours 4 Se at 2.39 Å
Zn ×2 at 0.0000 0.5000 0.7500; neighbours 4 Se at 2.46 Å
Se ×8 at 0.2653 0.2537 0.6169; neighbours 2 Al at 2.39 Å, 1 Zn at 2.46 Å
>>>

[Reply]
Ba ×2 at 0.9983 0.9985 0.2498; neighbours 12 O at 2.77–3.10 Å
Sr ×2 at 0.4959 0.4980 0.2504; neighbours 12 O at 2.69–3.10 Å
Sm ×1 at 0.0000 0.5000 0.0000; neighbours 6 O at 2.19 Å
Sm ×1 at 0.5000 0.0000 0.5000; neighbours 6 O at 2.20 Å
Mn ×1 at 0.5000 0.0000 0.0000; neighbours 6 O at 1.90 Å
Mn ×1 at 0.0000 0.5000 0.5000; neighbours 6 O at 1.89 Å
O ×2 at 0.7315 0.2321 0.9938; neighbours 1 Mn at 1.90 Å, 1 Sm at 2.20 Å, 2 Sr at 2.84–2.92 Å, 2 Ba at 2.85–2.92 Å
O ×2 at 0.2421 0.2788 0.5238; neighbours 1 Mn at 1.90 Å, 1 Sm at 2.20 Å, 2 Sr at 2.71–2.95 Å, 2 Ba at 2.81–3.10 Å
O ×2 at 0.2750 0.2382 0.9757; neighbours 1 Mn at 1.90 Å, 1 Sm at 2.20 Å, 2 Sr at 2.73–2.98 Å, 2 Ba at 2.79–3.07 Å
O ×2 at 0.7708 0.2656 0.5035; neighbours 1 Mn at 1.90 Å, 1 Sm at 2.20 Å, 2 Ba at 2.85–2.89 Å, 2 Sr at 2.87–2.92 Å
O ×2 at 0.0245 0.4766 0.2685; neighbours 1 Mn at 1.89 Å, 1 Sm at 2.19 Å, 2 Sr at 2.73–3.06 Å, 2 Ba at 2.77–3.02 Å
O ×2 at 0.4841 0.0343 0.2314; neighbours 1 Mn at 1.90 Å, 1 Sm at 2.20 Å, 2 Sr at 2.69–3.10 Å, 2 Ba at 2.81–2.98 Å
Volume 135.7 Å³ per formula unit, formation energy −27.73 eV per formula unit

C16TeN2I4
Space group P1 (No. 1), 23 atoms in the conventional cell
Cell: a = 8.167 Å, b = 8.511 Å, c = 8.517 Å, α = 70.09 °, β = 67.49 °, γ = 65.47 °
Te ×1 at 0.9030 0.1846 0.7957; neighbours 1 C at 1.95 Å
C ×1 at 0.2256 0.1005 0.3145; neighbours 1 C at 1.21 Å, 1 N at 1.43 Å
C ×1 at 0.2846 0.3633 0.2470; neighbours 1 C at 1.24 Å, 1 N at 1.44 Å
C ×1 at 0.9735 0.7060 0.7991; neighbours 1 C at 1.21 Å, 1 N at 1.42 Å
C ×1 at 0.6704 0.7918 0.9602; neighbours 1 C at 1.20 Å, 1 N at 1.43 Å
C ×1 at 0.7591 0.8775 0.6437; neighbours 1 C at 1.21 Å, 1 N at 1.43 Å
C ×1 at 0.7342 0.5969 0.7938; neighbours 1 C at 1.27 Å, 1 N at 1.51 Å
C ×1 at 0.9819 0.3803 0.2745; neighbours 1 C at 1.21 Å, 1 N at 1.43 Å
C ×1 at 0.2306 0.2768 0.0412; neighbours 1 C at 1.21 Å, 1 N at 1.43 Å
C ×1 at 0.3143 0.9467 0.3605; neighbours 1 C at 1.21 Å, 1 I at 2.21 Å
C ×1 at 0.3798 0.4084 0.2958; neighbours 1 C at 1.24 Å
C ×1 at 0.1136 0.7116 0.8120; neighbours 1 C at 1.21 Å, 1 I at 2.05 Å
C ×1 at 0.6117 0.7706 0.1163; neighbours 1 C at 1.20 Å, 1 I at 2.01 Å
C ×1 at 0.7902 0.9391 0.4882; neighbours 1 C at 1.21 Å, 1 I at 2.03 Å
C ×1 at 0.8278 0.4335 0.7976; neighbours 1 C at 1.27 Å, 1 Te at 1.95 Å
C ×1 at 0.8231 0.4829 0.3073; neighbours 1 C at 1.21 Å, 1 I at 2.23 Å
C ×1 at 0.2967 0.2715 0.8887; neighbours 1 C at 1.21 Å, 1 I at 2.06 Å
I ×1 at 0.5500 0.6958 0.3771; neighbours 3 C at 2.01–2.23 Å
I ×1 at 0.3627 0.3175 0.6218; neighbours 1 C at 2.06 Å
I ×1 at 0.3757 0.6756 0.8186; neighbours 1 C at 2.05 Å
I ×1 at 0.8276 0.0427 0.2287; neighbours 1 C at 2.03 Å
N ×1 at 0.1772 0.2810 0.2205; neighbours 4 C at 1.43–1.44 Å
N ×1 at 0.7869 0.7456 0.7972; neighbours 4 C at 1.42–1.51 Å
Volume 485.8 Å³ per formula unit, formation energy 38.35 eV per formula unit

ZnAl2Se4
Space group I-4 (No. 82), 14 atoms in the conventional cell
Cell: a = 5.517 Å, c = 10.800 Å
Al ×2 at 0.0000 0.0000 0.5000; neighbours 4 Se at 2.39 Å
Al ×2 at 0.0000 0.5000 0.2500; neighbours 4 Se at 2.39 Å
Zn ×2 at 0.0000 0.5000 0.7500; neighbours 4 Se at 2.46 Å
Se ×8 at 0.2653 0.2537 0.6169; neighbours 2 Al at 2.39 Å, 1 Zn at 2.46 Å